The Computer-Mediated Public Sphere and the Cosmopolitan Ideal

The article is interrupted here by numbers from a calculation:
____________
# Computed conformers (gas phase, atoms numbered as in the SMILES, hydrogens last, ±0.4 kJ/mol)

## CC(=O)C(=O)Cc1ccc(C)cc1

conformer	shape	ΔE (kJ/mol)
1	C1-C2-C4-O5 14°; C2-C4-C6-C7 78°; C4-C6-C7-C8 -97°	0.0
2	C1-C2-C4-O5 -14°; C2-C4-C6-C7 -78°; C4-C6-C7-C8 99°	0.1
3	C1-C2-C4-O5 18°; C2-C4-C6-C7 75°; C4-C6-C7-C8 78°	0.1
4	C1-C2-C4-O5 -1°; C2-C4-C6-C7 -173°; C4-C6-C7-C8 -76°	5.6

## CC(=O)N[C@@H](O)c1cccc(Oc2ccccc2)c1

conformer	shape	ΔE (kJ/mol)
1	C1-C2-N4-C5 -177°; C2-N4-C5-O6 59°; N4-C5-O6-H25 -61°; N4-C5-C7-C8 74°; C10-C11-O12-C13 158°; hydrogen bond O6-H···O3 2.12 Å	0.0
2	C1-C2-N4-C5 -176°; C2-N4-C5-O6 61°; N4-C5-O6-H25 -64°; N4-C5-C7-C8 -132°; C10-C11-O12-C13 147°; hydrogen bond O6-H···O3 2.18 Å	0.7
3	C1-C2-N4-C5 -175°; C2-N4-C5-O6 59°; N4-C5-O6-H25 -63°; N4-C5-C7-C8 62°; C10-C11-O12-C13 -31°; hydrogen bond O6-H···O3 2.15 Å	1.2
4	C1-C2-N4-C5 -180°; C2-N4-C5-O6 -57°; N4-C5-O6-H25 63°; N4-C5-C7-C8 -163°; C10-C11-O12-C13 141°; hydrogen bond O6-H···O3 2.13 Å	4.2
5	C1-C2-N4-C5 175°; C2-N4-C5-O6 -55°; N4-C5-O6-H25 60°; N4-C5-C7-C8 42°; C10-C11-O12-C13 -131°; hydrogen bond O6-H···O3 2.09 Å	9.3

## CSCOCOCN

conformer	shape	ΔE (kJ/mol)
1	C1-S2-C3-O4 66°; S2-C3-O4-C5 74°; C3-O4-C5-O6 68°; O4-C5-O6-C7 70°; C5-O6-C7-N8 -85°	0.0
2	C1-S2-C3-O4 -66°; S2-C3-O4-C5 -166°; C3-O4-C5-O6 69°; O4-C5-O6-C7 66°; C5-O6-C7-N8 -88°	5.0
3	C1-S2-C3-O4 -69°; S2-C3-O4-C5 -172°; C3-O4-C5-O6 -68°; O4-C5-O6-C7 -71°; C5-O6-C7-N8 84°	8.9
4	C1-S2-C3-O4 -66°; S2-C3-O4-C5 -179°; C3-O4-C5-O6 67°; O4-C5-O6-C7 69°; C5-O6-C7-N8 176°	9.1
5	C1-S2-C3-O4 70°; S2-C3-O4-C5 -179°; C3-O4-C5-O6 67°; O4-C5-O6-C7 67°; C5-O6-C7-N8 172°	10.2

19
CSCOCOCN conformer 1, 0.0 kJ/mol
C -1.185 1.040 -2.977
S -0.489 -0.550 -2.493
C 0.491 0.011 -1.090
O -0.271 0.498 -0.005
C -0.914 -0.527 0.724
O -0.029 -1.348 1.417
C 0.607 -0.710 2.530
N 1.786 0.044 2.239
H -1.881 0.854 -3.791
H -1.719 1.486 -2.142
H -0.402 1.712 -3.322
H 1.108 -0.836 -0.788
H 1.128 0.835 -1.405
H -1.583 -0.003 1.408
H -1.473 -1.174 0.048
H -0.120 -0.052 3.011
H 0.864 -1.519 3.208
H 1.583 0.787 1.586
H 2.502 -0.546 1.840

19
CSCOCOCN conformer 2, 5.0 kJ/mol
C 1.793 2.260 1.464
S 2.096 0.541 1.021
C 1.080 0.450 -0.441
O -0.288 0.611 -0.106
C -1.136 0.240 -1.169
O -1.125 -1.126 -1.429
C -1.670 -1.916 -0.360
N -0.755 -2.314 0.660
H 0.746 2.414 1.705
H 2.403 2.474 2.338
H 2.093 2.919 0.652
H 1.377 1.225 -1.154
H 1.259 -0.532 -0.880
H -2.129 0.576 -0.866
H -0.829 0.729 -2.096
H -2.487 -1.354 0.096
H -2.068 -2.803 -0.845
H -0.349 -1.513 1.124
H -0.011 -2.882 0.284

19
CSCOCOCN conformer 3, 8.9 kJ/mol
C 2.157 1.069 -1.352
S 0.861 0.825 -2.578
C -0.495 0.445 -1.484
O -0.304 -0.814 -0.863
C -1.434 -1.223 -0.129
O -1.690 -0.450 1.001
C -0.743 -0.633 2.058
N 0.454 0.144 1.974
H 3.043 1.399 -1.887
H 1.870 1.840 -0.638
H 2.381 0.139 -0.836
H -0.594 1.228 -0.730
H -1.398 0.433 -2.102
H -2.330 -1.155 -0.749
H -1.229 -2.260 0.145
H -1.278 -0.363 2.964
H -0.472 -1.690 2.099
H 0.245 1.133 1.983
H 0.957 -0.068 1.125

19
CSCOCOCN conformer 4, 9.1 kJ/mol
C 0.860 1.122 3.289
S 1.648 1.451 1.703
C 0.253 1.158 0.635
O -0.126 -0.207 0.677
C -1.208 -0.480 -0.176
O -0.892 -0.339 -1.525
C 0.018 -1.350 -1.986
N 0.245 -1.243 -3.385
H 0.036 1.813 3.458
H 1.615 1.273 4.056
H 0.506 0.096 3.328
H 0.562 1.450 -0.370
H -0.593 1.783 0.941
H -1.500 -1.506 0.057
H -2.035 0.209 0.014
H 0.963 -1.252 -1.454
H -0.417 -2.327 -1.758
H -0.627 -1.285 -3.893
H 0.694 -0.367 -3.611

## O=CC[C@@H](Cc1ccc(F)cc1)[N+](=O)[O-]

conformer	shape	ΔE (kJ/mol)
____________

+++
## Bonds broken and formed, calculated (isolated molecules, 298.15 K, bond dissociation enthalpies in kJ/mol, ±2 kJ/mol)

Sc1ccn[nH]1 + F -> Fc1ccn[nH]1 + S: ΔH 48.8 kJ/mol
  broken: C-S in Sc1ccn[nH]1 394.6, F-H in F 570.3
  formed: C-F in Fc1ccn[nH]1 535.6, S-H in S 380.5

c1cc(C2CC2)n[nH]1 + BrBr -> Brc1cc(C2CC2)n[nH]1 + Br: ΔH -32.7 kJ/mol
  broken: C-H in c1cc(C2CC2)n[nH]1 499.2, Br-Br in BrBr 192.5
  formed: C-Br in Brc1cc(C2CC2)n[nH]1 359.7, H-Br in Br 364.7

c1cc(C2CO2)[nH]n1 + S -> SC1CO1 + c1cn[nH]c1: ΔH 38.0 kJ/mol
  broken: C-C in c1cc(C2CO2)[nH]n1 488.9, S-H in S 380.5
  formed: C-S in SC1CO1 330.7, C-H in c1cn[nH]c1 500.7

CCc1cccc(F)c1 + BrBr -> Fc1cccc(CCBr)c1 + Br: ΔH -45.3 kJ/mol
  broken: C-H in CCc1cccc(F)c1 426.1, Br-Br in BrBr 192.5
  formed: C-Br in Fc1cccc(CCBr)c1 299.2, H-Br in Br 364.7

CCc1cccc(O)c1 + ClCl -> CCl + Oc1cccc(CCl)c1: ΔH -82.4 kJ/mol
  broken: C-C in CCc1cccc(O)c1 324.3, Cl-Cl in ClCl 242.0
  formed: C-Cl in CCl 349.7, C-Cl in Oc1cccc(CCl)c1 299.0

CSc1cccc(F)c1 + Cl -> CSc1cccc(F)c1Cl + [H][H]: ΔH 81.1 kJ/mol
  broken: C-H in CSc1cccc(F)c1 480.2, Cl-H in Cl 431.1
  formed: C-Cl in CSc1cccc(F)c1Cl 394.8, H-H in [H][H] 435.4

-----

Distorted molecules: calculated positions (Å) and forces (eV/Å, ±0.009); atoms in the order of the SMILES, hydrogens last

## CSCC(=O)OC(=O)CCc1ccccc1

Energy above the relaxed shape: 7.488 eV

atom x y z Fx Fy Fz
C1 -2.197 1.265 -3.605 1.438 -5.481 -4.297
S2 -0.886 0.196 -2.703 -1.864 1.122 0.490
C3 -1.932 -0.166 -1.120 -0.369 2.987 -1.801
C4 -2.161 1.137 -0.377 -3.010 6.917 -2.528
O5 -3.042 2.120 -0.705 4.811 -6.335 1.907
O6 -1.081 1.605 0.476 -1.940 -2.684 0.620
C7 -1.080 0.733 1.564 -0.560 -2.083 1.546
O8 -1.948 -0.171 1.765 2.938 3.535 -1.111
C9 0.112 1.032 2.565 -2.404 8.690 -8.023
C10 1.487 0.933 1.967 -6.671 5.834 -5.916
C11 1.601 -0.158 1.121 3.199 -5.946 -2.118
C12 2.010 -1.361 1.894 -1.900 0.555 -2.888
C13 2.110 -2.598 1.219 1.094 1.800 -1.292
C14 2.128 -2.629 -0.273 -0.451 0.976 8.235
C15 1.827 -1.502 -0.869 -0.160 0.265 -4.543
C16 1.583 -0.299 -0.356 -1.711 5.380 4.447
H17 -2.402 2.092 -3.076 -0.808 2.875 1.729
H18 -3.085 0.526 -3.782 1.406 1.728 0.489
H19 -1.730 1.454 -4.702 -1.015 -0.183 2.737
H20 -2.900 -0.450 -1.526 0.211 -0.821 0.509
H21 -1.277 -0.766 -0.573 0.264 -1.585 0.812
H22 -0.018 0.514 3.290 -1.580 -6.895 8.779
H23 -0.299 2.145 2.973 1.738 -2.468 -1.112
H24 2.109 1.406 2.532 4.655 1.712 3.305
H25 1.296 2.061 0.963 0.790 -2.594 2.474
H26 1.997 -1.270 2.981 0.282 -0.268 -0.298
H27 2.423 -3.366 1.887 -0.033 -1.171 -0.253
H28 2.284 -3.483 -0.731 0.758 -3.877 -2.261
H29 1.811 -1.593 -1.938 -0.118 0.311 -0.609
H30 1.231 0.668 -0.936 1.013 -2.292 0.969

Bond to hydrogen, length, relaxed length, force on H away from its neighbour:
C1–H17 1.003 1.087 3.448
C1–H18 1.169 1.087 -2.235
C1–H19 1.207 1.088 -2.909
C3–H20 1.087 1.088 -0.163
C3–H21 1.043 1.086 1.503
C9–H22 0.900 1.087 11.263
C9–H23 1.255 1.091 -3.120
C10–H24 0.964 1.090 5.779
C10–H25 1.522 1.089 -3.653
C12–H26 1.091 1.084 -0.323
C13–H27 1.065 1.080 0.676
C14–H28 0.982 1.080 4.549
C15–H29 1.073 1.082 0.582
C16–H30 1.181 1.082 -2.654

## CP(C)/C=C/[C@H]1C[C@@H]1S(C)(=O)=O

Energy above the relaxed shape: 0.852 eV

atom x y z Fx Fy Fz
C1 -0.570 -4.080 -0.721 -0.547 0.091 -0.486
P2 -0.793 -2.884 0.658 -0.466 -0.377 -0.771
C3 0.684 -3.455 1.467 -0.017 4.531 4.678
C4 -0.186 -1.389 -0.164 0.136 -0.016 0.069
C5 -0.885 -0.249 -0.163 -0.059 -0.031 0.041
C6 -0.453 0.994 -0.821 0.015 -0.020 -0.015
+++
(end of the data)
Robyn Brothers


Globalization as a process has intensified to the point where a new social, political, and economic condition has taken hold in the global arena. Recently this condition has been termed “globality” — a term denoting a networked world characterized by speed, mobility, risk, insecurity, and flexibility. Mandeville’s famous fable of the bees and Adam Smith’s response hold renewed interest for anyone questioning the morals of globality. As advances in ICT inaugurate an era in which economics might take precedence over politics, can we be sure that self-interest promotes the greater good by way of providing opportunity? There has been a rapid rise of enormous multinational corporations seeking investment opportunities countered by increasingly ineffective NGOs aiming to temper the breakneck speed of capital and the inequities left behind in its wake. Those countries eager to be included in the network society welcome these large, corporate transnational actors, but remain vulnerable both politically and culturally. Even the G8 countries are at risk as the meaning of the words democracy, sovereignty, nation, and agency devolve. The world citizen, as an actor in this new sphere where nothing is certain, is set loose from national moorings and is left wondering whom to trust, and in whose name to act. It is occasionally remarked in these times that no one ever died with the words “free market” on their lips. Actors in this new era of globality may not always act according to economic models of rational self-interest. Franics Fukuyama has shown that trust and ethical habits vary according to cultural and societal narratives, and as Jean-Pierre Dupuy puts it: in leaving behind the political, economics signs its own death warrant.

In this paper, I am concerned then with this increasingly jeopardized sphere of the political as a sphere where the social and ethical values of accountability, trust, and solidarity occasion its existence. With the decline of the absolute sovereignty of the nation-state, this sphere of ethical and political agency must expand globally and that is indeed the challenge ). The engine driving the process and sustaining this condition is the rapid and constant innovation in communications technologies. It is becoming increasingly apparent, however, that increased connectivity does not necessarily translate into global solidarity. In fact, the two forces of connectivity and solidarity seem to be growing in inverse proportion to one another. Habermas has noted this recently by saying: “Whereas the growth of systems and networks multiplies possible contacts and exchanges of information, it does not lead per se to the expansion of an intersubjectively shared world and to the discursive interweaving of conceptions of relevance, themes, and contributions from which political public spheres arise.” He joins many philosophers who are looking away from Hobbes and again to Kant for some brand of cosmopolitanism suitable for today’s networked society. In response to the attractive moral and political model of cosmopolitanism, this paper offers an overview of some of the conceptual limitations to that model arising from computer-mediated, interest-based social interaction. In particular, I discuss James Bohman’s definition of the global and cosmopolitan spheres and how computer-mediated communication might impact the development of those spheres. Additionally, I question the commitment to purely rational models of social cooperation when theorizing a computer-mediated global public sphere, exploring recent alternatives. And finally, I discuss a few of the political and epistemic constraints on participation in the computer-mediated public sphere that threaten the cosmopolitan ideal.